Given:
+++
# Crystal structures (computed, machine-learned potential, ±1.2 kcal/mol per atom)

### Na3Cu2O4
Space group C2/m (No. 12), 18 atoms in the conventional cell
Cell: a = 10.773 Å, b = 2.838 Å, c = 7.931 Å, β = 116.18 °
Na ×4 at 0.1188 0.5000 0.3881
Na ×2 at 0.0000 0.0000 0.0000
Cu ×4 at 0.3160 0.5000 0.2109
O ×4 at 0.7624 0.0000 0.7074
O ×4 at 0.0932 0.5000 0.8475
Volume 108.8 Å³ per formula unit, formation energy -250 kcal/mol

### Na2NiMo6H26N2O30
Space group P2_1/c (No. 14), 134 atoms in the conventional cell
Cell: a = 11.887 Å, b = 11.207 Å, c = 11.706 Å, β = 117.80 °
Na ×4 at 0.9088 0.2061 0.5666
Ni ×2 at 0.5000 0.5000 0.5000
Mo ×4 at 0.6781 0.2885 0.6976
Mo ×4 at 0.1877 0.4792 0.3616
Mo ×4 at 0.3675 0.2646 0.5540
H ×4 at 0.6479 0.3514 0.4530
H ×4 at 0.5032 0.4363 0.7257
H ×4 at 0.3635 0.3463 0.3237
H ×4 at 0.9623 0.2540 0.3528
H ×4 at 0.0913 0.2850 0.4672
H ×4 at 0.4963 0.4045 0.9150
H ×4 at 0.4758 0.5404 0.8837
H ×4 at 0.9179 0.9359 0.5383
H ×4 at 0.8288 0.0106 0.4214
H ×4 at 0.2090 0.4479 0.6472
H ×4 at 0.2203 0.4146 0.7929
H ×4 at 0.1883 0.5538 0.7398
H ×4 at 0.0782 0.4482 0.6695
N ×4 at 0.1740 0.4662 0.7111
O ×4 at 0.6495 0.3959 0.5248
O ×4 at 0.5113 0.4021 0.6524
O ×4 at 0.3617 0.3820 0.3991
O ×4 at 0.7733 0.4349 0.7576
O ×4 at 0.7942 0.2035 0.6852
O ×4 at 0.6875 0.2453 0.8426
O ×4 at 0.5311 0.2022 0.5744
O ×4 at 0.3698 0.2134 0.6930
O ×4 at 0.2777 0.1650 0.4367
O ×4 at 0.2416 0.3908 0.5223
O ×4 at 0.0880 0.3746 0.2567
O ×4 at 0.0895 0.5797 0.3857
O ×4 at 0.0150 0.2380 0.4436
O ×4 at 0.4614 0.4617 0.8449
O ×4 at 0.8729 0.0109 0.5151
Volume 689.7 Å³ per formula unit, formation energy -2189 kcal/mol

---

# Crystal structures (±6 kJ/mol per atom)

### Sr2LaCl7
Space group P2_1/m (No. 11), 20 atoms in the conventional cell
Cell: a = 7.743 Å, b = 10.361 Å, c = 8.450 Å, β = 111.97 °
Sr ×4 at 0.7218 0.0233 0.2684; neighbours 7 Cl at 2.90–2.96 Å
La ×2 at 0.2228 0.2500 0.2790; neighbours 7 Cl at 2.81–2.89 Å
Cl ×2 at 0.6136 0.2500 0.4246; neighbours 1 La at 2.81 Å, 2 Sr at 2.96 Å
Cl ×4 at 0.8783 0.9982 0.6440; neighbours 1 La at 2.83 Å, 2 Sr at 2.91–2.96 Å
Cl ×4 at 0.3278 0.0758 0.0669; neighbours 1 La at 2.87 Å, 2 Sr at 2.90–2.94 Å
Cl ×2 at 0.6986 0.7500 0.3585; neighbours 1 La at 2.89 Å, 2 Sr at 2.96 Å
Cl ×2 at 0.1694 0.7500 0.8848; neighbours 1 La at 2.83 Å, 2 Sr at 2.95 Å
Volume 314.3 Å³ per formula unit, formation energy -2677 kJ/mol

### PuRu
Space group Pm-3m (No. 221), 2 atoms in the conventional cell
Cell: a = 3.367 Å
Pu ×1 at 0.5000 0.5000 0.5000; neighbours 8 Ru at 2.92 Å, 6 Pu at 3.37 Å
Ru ×1 at 0.0000 0.0000 0.0000; neighbours 8 Pu at 2.92 Å, 6 Ru at 3.37 Å
Volume 38.2 Å³ per formula unit, formation energy -38 kJ/mol

### BaAu5
Space group P6/mmm (No. 191), 6 atoms in the conventional cell
Cell: a = 5.733 Å, c = 4.502 Å
Ba ×1 at 0.0000 0.0000 0.0000; neighbours 18 Au at 3.31–3.64 Å, 2 Ba at 4.50 Å
Au ×2 at 0.6667 0.3333 0.0000; neighbours 9 Au at 2.79–3.31 Å, 3 Ba at 3.31 Å
Au ×3 at 0.5000 0.0000 0.5000; neighbours 8 Au at 2.79–2.87 Å, 4 Ba at 3.64 Å
Volume 128.1 Å³ per formula unit, formation energy -227 kJ/mol

-----

# Crystal structures (computed, machine-learned potential, ±1.2 kcal/mol per atom)

### Li8Mn3VP6O24
Space group P1 (No. 1), 42 atoms in the conventional cell
Cell: a = 8.251 Å, b = 8.317 Å, c = 9.143 Å, α = 116.06 °, β = 90.92 °, γ = 119.60 °
Li ×1; neighbours 4 O at 1.87–2.14 Å
Li ×1; neighbours 4 O at 1.91–2.07 Å
Li ×1; neighbours 4 O at 1.86–2.43 Å
Li ×1; neighbours 4 O at 1.88–2.20 Å
+++

Exercise:
Copy the lines further up exactly.

Solution:
# Crystal structures (computed, machine-learned potential, ±1.2 kcal/mol per atom)

### Na3Cu2O4
Space group C2/m (No. 12), 18 atoms in the conventional cell
Cell: a = 10.773 Å, b = 2.838 Å, c = 7.931 Å, β = 116.18 °
Na ×4 at 0.1188 0.5000 0.3881
Na ×2 at 0.0000 0.0000 0.0000
Cu ×4 at 0.3160 0.5000 0.2109
O ×4 at 0.7624 0.0000 0.7074
O ×4 at 0.0932 0.5000 0.8475
Volume 108.8 Å³ per formula unit, formation energy -250 kcal/mol

### Na2NiMo6H26N2O30
Space group P2_1/c (No. 14), 134 atoms in the conventional cell
Cell: a = 11.887 Å, b = 11.207 Å, c = 11.706 Å, β = 117.80 °
Na ×4 at 0.9088 0.2061 0.5666
Ni ×2 at 0.5000 0.5000 0.5000
Mo ×4 at 0.6781 0.2885 0.6976
Mo ×4 at 0.1877 0.4792 0.3616
Mo ×4 at 0.3675 0.2646 0.5540
H ×4 at 0.6479 0.3514 0.4530
H ×4 at 0.5032 0.4363 0.7257
H ×4 at 0.3635 0.3463 0.3237
H ×4 at 0.9623 0.2540 0.3528
H ×4 at 0.0913 0.2850 0.4672
H ×4 at 0.4963 0.4045 0.9150
H ×4 at 0.4758 0.5404 0.8837
H ×4 at 0.9179 0.9359 0.5383
H ×4 at 0.8288 0.0106 0.4214
H ×4 at 0.2090 0.4479 0.6472
H ×4 at 0.2203 0.4146 0.7929
H ×4 at 0.1883 0.5538 0.7398
H ×4 at 0.0782 0.4482 0.6695
N ×4 at 0.1740 0.4662 0.7111
O ×4 at 0.6495 0.3959 0.5248
O ×4 at 0.5113 0.4021 0.6524
O ×4 at 0.3617 0.3820 0.3991
O ×4 at 0.7733 0.4349 0.7576
O ×4 at 0.7942 0.2035 0.6852
O ×4 at 0.6875 0.2453 0.8426
O ×4 at 0.5311 0.2022 0.5744
O ×4 at 0.3698 0.2134 0.6930
O ×4 at 0.2777 0.1650 0.4367
O ×4 at 0.2416 0.3908 0.5223
O ×4 at 0.0880 0.3746 0.2567
O ×4 at 0.0895 0.5797 0.3857
O ×4 at 0.0150 0.2380 0.4436
O ×4 at 0.4614 0.4617 0.8449
O ×4 at 0.8729 0.0109 0.5151
Volume 689.7 Å³ per formula unit, formation energy -2189 kcal/mol

---

# Crystal structures (±6 kJ/mol per atom)

### Sr2LaCl7
Space group P2_1/m (No. 11), 20 atoms in the conventional cell
Cell: a = 7.743 Å, b = 10.361 Å, c = 8.450 Å, β = 111.97 °
Sr ×4 at 0.7218 0.0233 0.2684; neighbours 7 Cl at 2.90–2.96 Å
La ×2 at 0.2228 0.2500 0.2790; neighbours 7 Cl at 2.81–2.89 Å
Cl ×2 at 0.6136 0.2500 0.4246; neighbours 1 La at 2.81 Å, 2 Sr at 2.96 Å
Cl ×4 at 0.8783 0.9982 0.6440; neighbours 1 La at 2.83 Å, 2 Sr at 2.91–2.96 Å
Cl ×4 at 0.3278 0.0758 0.0669; neighbours 1 La at 2.87 Å, 2 Sr at 2.90–2.94 Å
Cl ×2 at 0.6986 0.7500 0.3585; neighbours 1 La at 2.89 Å, 2 Sr at 2.96 Å
Cl ×2 at 0.1694 0.7500 0.8848; neighbours 1 La at 2.83 Å, 2 Sr at 2.95 Å
Volume 314.3 Å³ per formula unit, formation energy -2677 kJ/mol

### PuRu
Space group Pm-3m (No. 221), 2 atoms in the conventional cell
Cell: a = 3.367 Å
Pu ×1 at 0.5000 0.5000 0.5000; neighbours 8 Ru at 2.92 Å, 6 Pu at 3.37 Å
Ru ×1 at 0.0000 0.0000 0.0000; neighbours 8 Pu at 2.92 Å, 6 Ru at 3.37 Å
Volume 38.2 Å³ per formula unit, formation energy -38 kJ/mol

### BaAu5
Space group P6/mmm (No. 191), 6 atoms in the conventional cell
Cell: a = 5.733 Å, c = 4.502 Å
Ba ×1 at 0.0000 0.0000 0.0000; neighbours 18 Au at 3.31–3.64 Å, 2 Ba at 4.50 Å
Au ×2 at 0.6667 0.3333 0.0000; neighbours 9 Au at 2.79–3.31 Å, 3 Ba at 3.31 Å
Au ×3 at 0.5000 0.0000 0.5000; neighbours 8 Au at 2.79–2.87 Å, 4 Ba at 3.64 Å
Volume 128.1 Å³ per formula unit, formation energy -227 kJ/mol

-----

# Crystal structures (computed, machine-learned potential, ±1.2 kcal/mol per atom)

### Li8Mn3VP6O24
Space group P1 (No. 1), 42 atoms in the conventional cell
Cell: a = 8.251 Å, b = 8.317 Å, c = 9.143 Å, α = 116.06 °, β = 90.92 °, γ = 119.60 °
Li ×1; neighbours 4 O at 1.87–2.14 Å
Li ×1; neighbours 4 O at 1.91–2.07 Å
Li ×1; neighbours 4 O at 1.86–2.43 Å
Li ×1; neighbours 4 O at 1.88–2.20 Å